- Paris Summit
AEF Agenda: The Summit for a New Global Financing Pact
- The Africa-Europe Foundation

The Summit for a New Global Financing Pact is set to take place in Paris on 22-23 June against the backdrop of increasingly stressed economies juggling persistent challenges, from global health issues to climate change, while being undermined by outdated global systems. The Summit aims to address this issue by taking stock of the financial tools available to break inefficient cycles and facilitate better access to funding in climate and development.
The Africa-Europe Foundation (AEF) has identified the reform of global governance and financial systems as a priority to reinvigorate multilateralism and inject trust into the Africa-Europe partnership. Discussions on necessary and viable reforms to multilateral development banks and innovative financing schemes have taken center stage at recent AEF-led events: from the Ibrahim Governance Weekend in Nairobi in April 2023 to a cross-continental expert meeting on Paris Summit expectations in May 2023, co-organized with the OECD Development Centre and the African Climate Foundation.
Program at a glance
The June Summit is an important milestone to translate dialogue into action at the global stage, and the Africa-Europe Foundation will be engaged through its network and on the ground as co-organisers of official side events to deliver its priority messages: from meeting and surpassing existing commitments on the reallocation of Special Drawing Rights to exploring innovative financing schemes.
1. Climate and its Impact on Health: A new impetus for philanthropy
Wednesday, 21 June, 09:30-17:30 CEST
In-person at La Maison Sanofi, Paris (affiliated event of the Paris Summit)
This closed-door session led by the OECD’s netFWD Health Working Group will discuss how philanthropic organisations are working at the intersection between climate and health and how to rethink current approaches to accelerate collective efforts.
2. Africa’s Just Energy Future: Why We Need a Roadmap to Rapidly Unlock Investment
Thursday 22 June, 11.45-12.45 CEST
In-person at Palais Brongniart, room #4, Paris (official side event)
This dialogue, by the Africa-Europe Earthshot multi-stakeholder group, will be centred around strategies to scale up investment in clean energy, nature and industrialization in Africa, to empower communities and contribute to a just energy future.
3. Forging a New Deal for the Climate & Health Emergency – Breaking Silos to Enhance Community Adaptation
~~~
Electron affinities of radicals, calculated (isolated molecules, 298.15 K, ±1.7 kJ/mol)

radical: anion; electron affinity (kJ/mol)
CC=CC(=O)[CH]SC: CC=CC(=O)[CH-]SC; 179
[CH2]C(=O)N=CCOC: [CH2-]C(=O)N=CCOC; 210
[NH]CO: [NH-]CO; 126
NC[O]: NC[O-]; 188
~~~
(end of the data)
Thursday, 22 June, 13:30-14:15 CEST
In-person at Palais Brongniart, room #2, Paris (official side event)
This dialogue, in partnership with Fondation S and the French Ministry of Foreign Affairs, will address the impact climate change has had on global health and the need for blended finance to support climate resilience and adaptation at the community level.
Next steps
In the weeks following the Summit, the Africa-Europe Foundation will hold additional strategic discussions to dissect key areas of Africa-Europe cooperation identified as complementary to the reform of global governance and finance systems.
'''
Conformers (computed, gas phase, atoms numbered as in the SMILES, hydrogens last, from a machine-learned potential, ±0.1 kcal/mol):

C#Cc1ccc(C(N)=O)[nH]1

conformer,shape,relative energy (kcal/mol)
1,C5-C6-C7-N8 -1°; C6-C7-N8-H14 11°,0.00
2,C5-C6-C7-N8 -162°; C6-C7-N8-H14 34°,4.45

C#Cc1ccc(C2CC2)[nH]1

conformer,shape,relative energy (kcal/mol)
1,C5-C6-C7-C8 -100°,0.00
2,C5-C6-C7-C8 145°,0.72
3,C5-C6-C7-C8 -35°,0.74

C#Cc1ccc(C=O)[nH]1

conformer,shape,relative energy (kcal/mol)
1,C5-C6-C7-O8 180°,0.00
2,C5-C6-C7-O8 0°,3.65
'''
#AUEUTracker Special Dialogue: Combatting Illicit Financial Flows
Wednesday, 5 July, 16:00-17:30 CEST
Online, register here
Illicit financial flows currently put an US$ 80 billion sized dent on Africa’s yearly domestic resource mobilisation, which could have been earmarked for local development or debt service repayments. This high-level dialogue will bring experts across Africa and Europe together to identify actions for cooperation to stem flows.
Africa-Europe-Asia Dinner: Catalyzing a green reform of the international financial system
Thursday, 6 July, 19:30 CEST
In-person at the Stanhope Hotel, Brussels (by invitation only)
This closed-door dinner debate is strategically scheduled as a follow-up to the Summit on a New Global Financing Pact, as an opportunity to take stock of outcomes and drive forward priorities in the reshaping of multilateral financial systems in preparation for the Africa Climate Summit and COP28.
(numbers from a calculation from elsewhere)
'''
## Calculated electron affinities of radicals (gas phase, 298.15 K, machine-learned potential, ±0.03 eV)

| radical | anion | electron affinity (eV) |
| --- | --- | --- |
| CN(C)c1cc(C([NH])=O)ccc1C(C)(C)C | CN(C)c1cc(C([NH-])=O)ccc1C(C)(C)C | 3.076 |
'''
AEF at the multilateral stage
AEF will continue to engage with its climate-development work-streams and partners to drive the agenda on the access to sustainable finance within the global reform agenda in several multilateral platforms, including the Africa Climate Summit, taking place in Nairobi, Kenya in September; the United Nations General Assembly (UNGA78) in New York, USA in September; and COP28 hosted by Dubai, UAE in November / December.